**To do**
Keep only the lines further on with "mol".

**Input**
## Relaxed crystal structures (calculated, ±3 kJ/mol per atom)

GeS2
Space group P2_1/c (No. 14), 48 atoms in the conventional cell
Cell: a = 6.704 Å, b = 16.046 Å, c = 11.382 Å, β = 91.03 °
Ge ×4 at 0.1606 0.0019 0.7961; neighbours 4 S at 2.22 Å
Ge ×4 at 0.6567 0.1534 0.2796; neighbours 4 S at 2.22 Å
Ge ×4 at 0.1717 0.6507 0.7785; neighbours 4 S at 2.21 Å
Ge ×4 at 0.3261 0.3081 0.2240; neighbours 4 S at 2.21 Å
S ×4 at 0.6750 0.8916 0.1212; neighbours 2 Ge at 2.21–2.23 Å
S ×4 at 0.6694 0.6775 0.2129; neighbours 2 Ge at 2.21 Å
S ×4 at 0.5718 0.1680 0.5999; neighbours 2 Ge at 2.21–2.22 Å
S ×4 at 0.8337 0.4754 0.3016; neighbours 2 Ge at 2.22 Å
S ×4 at 0.8287 0.2435 0.8647; neighbours 2 Ge at 2.21–2.23 Å
S ×4 at 0.0778 0.1671 0.5984; neighbours 2 Ge at 2.21 Å
S ×4 at 0.2775 0.9634 0.6220; neighbours 2 Ge at 2.22 Å
S ×4 at 0.7699 0.1141 0.1052; neighbours 2 Ge at 2.22 Å
Volume 76.5 Å³ per formula unit, formation energy -126 kJ/mol

GeS2
Space group I-42d (No. 122), 12 atoms in the conventional cell
Cell: a = 5.469 Å, c = 9.161 Å
Ge ×4 at 0.0000 0.0000 0.5000; neighbours 4 S at 2.22 Å
S ×8 at 0.7500 0.7584 0.3750; neighbours 2 Ge at 2.22 Å
Volume 68.5 Å³ per formula unit, formation energy -127 kJ/mol

**Result**
## Relaxed crystal structures (calculated, ±3 kJ/mol per atom)
Volume 76.5 Å³ per formula unit, formation energy -126 kJ/mol
Volume 68.5 Å³ per formula unit, formation energy -127 kJ/mol